[Given]
=====
# Bond dissociation enthalpy by substituent, computed (gas phase, 298.15 K, machine-learned potential, ±0.5 kcal/mol)

{"substituent": "tert-butyl", "molecule": "CC(C)(C)CNc1cccc(O)c1", "product": "CC(C)(C)C[NH] + Oc1c[c]ccc1", "bond_dissociation_enthalpy_kcal_per_mol": 99.8}
{"substituent": "hydroxymethyl", "molecule": "OCCNc1cccc(O)c1", "product": "[NH]CCO + Oc1c[c]ccc1", "bond_dissociation_enthalpy_kcal_per_mol": 100.1}
{"substituent": "ethyl", "molecule": "CCCNc1cccc(O)c1", "product": "CCC[NH] + Oc1c[c]ccc1", "bond_dissociation_enthalpy_kcal_per_mol": 100.5}
{"substituent": "carbamoyl", "molecule": "NC(=O)CNc1cccc(O)c1", "product": "[NH]CC(N)=O + Oc1c[c]ccc1", "bond_dissociation_enthalpy_kcal_per_mol": 100.6}
{"substituent": "methylthio", "molecule": "CSCNc1cccc(O)c1", "product": "CSC[NH] + Oc1c[c]ccc1", "bond_dissociation_enthalpy_kcal_per_mol": 100.6}
{"substituent": "isopropyl", "molecule": "CC(C)CNc1cccc(O)c1", "product": "CC(C)C[NH] + Oc1c[c]ccc1", "bond_dissociation_enthalpy_kcal_per_mol": 100.7}
{"substituent": "H", "molecule": "CNc1cccc(O)c1", "product": "C[NH] + Oc1c[c]ccc1", "bond_dissociation_enthalpy_kcal_per_mol": 100.7}
{"substituent": "amino", "molecule": "NCNc1cccc(O)c1", "product": "[NH]CN + Oc1c[c]ccc1", "bond_dissociation_enthalpy_kcal_per_mol": 100.8}
{"substituent": "methyl", "molecule": "CCNc1cccc(O)c1", "product": "CC[NH] + Oc1c[c]ccc1", "bond_dissociation_enthalpy_kcal_per_mol": 100.9}
{"substituent": "trifluoromethyl", "molecule": "Oc1cccc(NCC(F)(F)F)c1", "product": "Oc1c[c]ccc1 + [NH]CC(F)(F)F", "bond_dissociation_enthalpy_kcal_per_mol": 101.0}
{"substituent": "ethynyl", "molecule": "C#CCNc1cccc(O)c1", "product": "C#CC[NH] + Oc1c[c]ccc1", "bond_dissociation_enthalpy_kcal_per_mol": 101.1}
{"substituent": "carboxy", "molecule": "O=C(O)CNc1cccc(O)c1", "product": "[NH]CC(=O)O + Oc1c[c]ccc1", "bond_dissociation_enthalpy_kcal_per_mol": 101.1}
{"substituent": "mercapto", "molecule": "Oc1cccc(NCS)c1", "product": "Oc1c[c]ccc1 + [NH]CS", "bond_dissociation_enthalpy_kcal_per_mol": 101.2}
{"substituent": "vinyl", "molecule": "C=CCNc1cccc(O)c1", "product": "C=CC[NH] + Oc1c[c]ccc1", "bond_dissociation_enthalpy_kcal_per_mol": 101.3}
{"substituent": "cyclopropyl", "molecule": "Oc1cccc(NCC2CC2)c1", "product": "Oc1c[c]ccc1 + [NH]CC1CC1", "bond_dissociation_enthalpy_kcal_per_mol": 101.3}
{"substituent": "methoxycarbonyl", "molecule": "COC(=O)CNc1cccc(O)c1", "product": "COC(=O)C[NH] + Oc1c[c]ccc1", "bond_dissociation_enthalpy_kcal_per_mol": 101.3}
{"substituent": "hydroxy", "molecule": "OCNc1cccc(O)c1", "product": "[NH]CO + Oc1c[c]ccc1", "bond_dissociation_enthalpy_kcal_per_mol": 101.4}
{"substituent": "dimethylamino", "molecule": "CN(C)CNc1cccc(O)c1", "product": "CN(C)C[NH] + Oc1c[c]ccc1", "bond_dissociation_enthalpy_kcal_per_mol": 101.4}
{"substituent": "phenyl", "molecule": "Oc1cccc(NCc2ccccc2)c1", "product": "Oc1c[c]ccc1 + [NH]Cc1ccccc1", "bond_dissociation_enthalpy_kcal_per_mol": 101.5}
{"substituent": "cyano", "molecule": "N#CCNc1cccc(O)c1", "product": "N#CC[NH] + Oc1c[c]ccc1", "bond_dissociation_enthalpy_kcal_per_mol": 101.6}
{"substituent": "aminomethyl", "molecule": "NCCNc1cccc(O)c1", "product": "[NH]CCN + Oc1c[c]ccc1", "bond_dissociation_enthalpy_kcal_per_mol": 101.6}
{"substituent": "formyl", "molecule": "O=CCNc1cccc(O)c1", "product": "[NH]CC=O + Oc1c[c]ccc1", "bond_dissociation_enthalpy_kcal_per_mol": 101.8}
=====

[Exercise]
Starting at the line with "N#CCNc1cccc(O)c1", write out the rest of the lines before this.

[Solution]
{"substituent": "cyano", "molecule": "N#CCNc1cccc(O)c1", "product": "N#CC[NH] + Oc1c[c]ccc1", "bond_dissociation_enthalpy_kcal_per_mol": 101.6}
{"substituent": "aminomethyl", "molecule": "NCCNc1cccc(O)c1", "product": "[NH]CCN + Oc1c[c]ccc1", "bond_dissociation_enthalpy_kcal_per_mol": 101.6}
{"substituent": "formyl", "molecule": "O=CCNc1cccc(O)c1", "product": "[NH]CC=O + Oc1c[c]ccc1", "bond_dissociation_enthalpy_kcal_per_mol": 101.8}

Wouldn't It Be Ironic If .....

Wouldn't it be ironic if Trump loses the Republican nomination for POTUS because he refuses to denounce the fact that he is a friggin' birther?

Especially given the fact that many of of our Political Forum Idiots still cling to the following mistaken notion(s):

A) Obama was not born in America
B) Obama is a Muslim
C) All of the above


Wouldn't it be ironic if Trump loses the Republican nomination for POTUS because he refuses to denounce the fact that he is a friggin' birther?

Especially given the fact that many of of our Political Forum Idiots still cling to the following mistaken notion(s):

A) Obama was not born in America
B) Obama is a Muslim
C) All of the above


Originally Posted by bigtex
Wouldn't it be ironic if Shrillary lost the dumbascraps nomination because the crooked dumbascraps thought that even SHE was too much of a lying, narcissistic thief for them to have as their "standard bearer " ? And the thought of Slick Willy, only the SECOND President to face impeachment, as "First Rapist " trolling for more interns in HIS war on women might just be TOO much for the other dumbascrap office holders to try and defend when they ran for reelection ?
Neither one of these are examples of irony.
Neither one of these are examples of irony. Originally Posted by WombRaider
It would be ironic if you turned down this bag of chips...

The_Waco_Kid's Avatar
It would be ironic if you turned down this bag of chips...

Originally Posted by IIFFOFRDB
It would be ironic if you turned down this bag of chips...

Originally Posted by IIFFOFRDB
+ 1 !!!! WOO HOO !!!!
Originally Posted by The_Waco_Kid
Reckon woomby will be buying them by the truck loads to have at his grand openings of his 'holes franchises and to give to his VIP customers !
JD Barleycorn's Avatar
Since the Hillary 2008 campaign started the entire "birther" movement, it would be ironic.
Since the Hillary 2008 campaign started the entire "birther" movement, it would be ironic. Originally Posted by JD Barleycorn
Since JDIdiot "started the entire" camouflaged 777 parked on a remote island "movement," has he located the missing plane yet?
Since the Hillary 2008 campaign started the entire "birther" movement, it would be ironic. Originally Posted by JD Barleycorn
Isn't it ironic something from a democrat became a watchword of republicans. The dems never used it just republicans, don't they have any original ideas?
The_Waco_Kid's Avatar
Isn't it ironic something from a democrat became a watchword of republicans. The dems never used it just republicans, don't they have any original ideas? Originally Posted by i'va biggen
Hillbitch only said that to get elected. she knows it's true but would have never used it except that her campaign was floundering. like it is now. that cunt hasn't learned a damn thing from 2008. she figured .. " i need more money". so she gets it. does not good at all. she's a serial liar and a socialist bitch. yet you worship the turds she poops. that makes you an poop worshiper.

Hillbitch only said that to get elected. she knows it's true but would have never used it except that her campaign was floundering. like it is now. that cunt hasn't learned a damn thing from 2008. she figured .. " i need more money". so she gets it. does not good at all. she's a serial liar and a socialist bitch. yet you worship the turds she poops. that makes you an poop worshiper.
[/IMG] Originally Posted by The_Waco_Kid
Keep floating you little turd along with the bitch turds. You are two turds of a kind.

FYI Hillary never said it one of the workers came up with it. Then you idiots parroted it to this day.

You are just a dumb turd.
  • shanm
  • 09-19-2015, 12:27 AM
Hillbitch only said that to get elected. she knows it's true but would have never used it except that her campaign was floundering. like it is now. that cunt hasn't learned a damn thing from 2008. she figured .. " i need more money". so she gets it. does not good at all. she's a serial liar and a socialist bitch. yet you worship the turds she poops. that makes you an poop worshiper. Originally Posted by The_Waco_Kid
"poop worshipper"??

What grade of elementary school are you repeating?
JD Barleycorn's Avatar
Isn't it ironic something from a democrat became a watchword of republicans. The dems never used it just republicans, don't they have any original ideas? Originally Posted by i'va biggen
Maybe you can ask our resident stalker to do the "research". This story came out of Chicago in 2008. Remember Willy Horton? That story that Bush used against Dukakis.... or earlier when the story was used for the FIRST TIME by Al Gore against Dukakis in the primary.
The "Obama is from Kenya" started in the primary season of 2008 when the GOP thought that Hillary was the go to candidate. Why take down some also ran?
LexusLover's Avatar
Speaking of ... "ironies" .... how's Webb doing these days?

Thank God for some pundits' .... "20-20 hindsight"?